Friday, March 2, 2007

Is Argibay On Another Planet?

I love it when people prove me right. In case you missed my editorial in the February 2007 edition of Fitness Management, I wrote about the well-hyped Planet Fitness incident in which a member, Albert Argibay, was ousted from the facility for grunting.

Argibay’s and Planet Fitness General Manager Carol Palazzolo’s accounts of the incident differ widely. I took Palazzolo’s side in my editorial for a couple of reasons. First, a facility should have the right to set policies that appeal to a target clientele and to enforce those policies. There are a lot of fitness facilities across the U.S., and I’m sure Argibay could have found one to work out in that permits grunting while lifting weights.

Second, Argibay was clearly out of line in his dealings with Palazzolo. He was abrasive, offensive and downright ugly. And, despite his insistence that Palazzolo’s account of the incident is a lie, his email to me regarding my editorial only goes to show how likely her account is true:

“This is Albert Argibay and I read your editorial. [A]pparently you are a bunch of liberals that did not take the time nor effort to do your homework. Carol, the gm at planet fitness, is a liar and her story had no truth to it. Planet fitness prides its self in being a judgement free zone, but yet it raises the bar on setting a double standard by sounding off an alarm and referring to policy offenders as lunk heads and let me remind you miss doesn’t have a clue editorial writer, this is a place that even the pioneer of bodybuilding himself arnold would not be welcomed. I am not a bully, but one that believes in standing up to his rights and voicing his opinions and I don’t have to hide behind some type writer trying to gain the approval of the average person that had sand kicked in their face or as I prefer to call them liberals. Planet witless is a place for the non serious weight lifter. So if you want a place to spend the night that is open 24 hrs, a warm shower and a place to eat pizza and bagels this is the gym for you. Grunt On!!!!!!!!!!!!”

Argibay is well-spoken, wouldn’t you say? Who wouldn’t want to have a reasonable, level-headed discussion with this man? Apparently, everyone who disagrees with him is a “liberal.” No doubt, he was equally calm, cool and collected in his discussions with Palazzolo when she asked him to stop grunting.

I think Argibay missed the point: Planet Fitness doesn’t want so-called “serious weightlifters”; its goal, as has been repeatedly stated, is to attract the family market. Planet Fitness, in its official statement to the press, says that, before this incident occurred, Argibay was previously a member of Planet Fitness, and terminated his membership, saying “This isn’t the right kind of place for me.” But, then he rejoined, and violated Planet Fitness’ no-grunting policy, despite the fact that he knew the rules. The logical question here is, Why did he elect to rejoin Planet Fitness? Is it possible that he was unable to find another fitness facility that would tolerate his behavior?

For all the publicity this incident generated, it surprises me that the only response I got to my editorial was from Argibay himself. And, I can only deduce that Argibay, not a fitness professional who would even be aware of Fitness Management magazine, located my editorial online only because he was ego-surfing. Is there no one in the fitness industry who has an opinion on no-grunting policies in fitness facilities, or about the incident that occurred at Planet Fitness? I wrote this editorial because it’s an important one to address, in light of the publicity it generated -- not, as Argibay states, to “gain the approval of ... liberals.” It would be nice to get some reasonable feedback from those in our industry -- negative or positive.

Oh, and by the way, Mr. Argibay, we clueless editorial writers use computers these days, not typewriters; computers are much bigger to hide behind!


Anonymous said...

Dear Sir,
Although I was not asked to terminate my PF membership b/c of grunting,I voluntarily did so after I was phoned at my professional workplace by an owner of the PF owners gym in CT. He made me aware that members had complained to their staff that I was "grunting" and suggested that this was viewed as offensive. It appears to me that the trend of athlete that is frequently found to "workout" (although - "loiter") is a more accurate term, should be used to describe many of the clientle that this gym attracts. Mr. Argibay may have "grunted", (a term used very loosely) by many of the staff employed at PF, but should not have been treated the way he was. He and many people who have obtained the same level of physical conditioning seem to be targeted by the staff and novice type of weight lifters (male/female gender alike). I am a professional healthcare practioner and have been lifting weights for decades. Educated and evolved people, typically do not criticize others for their accomplishments. "Respect" should be the more commonly use term that is exhibited by professionals, (in the gym or otherwise). The slogan that PF boasts "Judgement Free Zone and No Critics" is questionable at best and obscure. It seems as though their practices and ideals have been taken to the extreme. By ridiculing people who "grunt" or setting off a ridiculous alarm system while exercising is about as horrible as persecuting someone for their cultural belief system, and/or nationality. It is dangerous, and is no different than what the Nazi party did to millions of people not so long ago. It's disgraceful and should not be tolerated, even for the afforable membership price that it affords people. Shame on them. I will add that Mr. Argibay's incident has been superceeded by many other people who have have the same or nearly identical experiences with PF, which has left them with nothing but a poor opinion of their operation and practice. For the better of good, it would serve them to treat people with respect and encourage their members to strive for excellence via diligence and hard work, and cast their present arrogant and judgemental operational practice aside. There's no mutual benefit for either the franchise or it's paying members.

Anonymous said...

If Planet Fitness doesn't want bodybuilders, why don't they tell you that before they take your money, or why don't they post on the wall as they do the rest of their doctrine?

If this corporation has any integrity, they would instruct their franchisees to refuse admittance to people who do not fit their type, rather than take their money and then harass them for utilizing the equipment. Oh wait, I forgot, I guess that would be called discrimination.

Anonymous said...

I agree with the comment above. This "gym" is clearly a business that has no problem taking peoples cash and then harasses them when they do not followed their so called "rules." Whoever wrote this article is clearly biased and anyone with half a brain can see that a LUNK ALARM in a "judgment free zone" is clearly JUDGMENTAL. I also find it funny that dropping dumbbells is distracting and interferes with other peoples workouts, however the sounding of a LOUD ALARM is not distracting at all. Not to mention the alarm is dangerous, the last thing I want to happen when lifting weights is to be startled by an obnoxious alarm which could result in an injury. This gym does not adhere to "certain people" it discriminates.

**Task**
Which lines further on have "Tautomeric" in them? List them unchanged.

**Data**
<<<
**Computed reaction thermochemistry (isolated molecules, 298.15 K, ±3 kJ/mol)**

reaction: type | ΔH (kJ/mol) | Gibbs energy of reaction (kJ/mol)
- c1ccc2snnc2c1 + ClCl (chlorine) = Clc1cccc2snnc12 + Cl (hydrogen chloride): chlorination of the aromatic ring | -111.6 | -109.7

-----

## Tautomeric equilibria, calculated (isolated molecules, 298.15 K, ±0.02 eV)

| tautomer A | tautomer B | ΔH (A to B) (eV) | ΔG (A to B) (eV) |
| --- | --- | --- | --- |
| CC(C)(C)CNC(O)C(N)=CO | CC(C)(C)CNC(=O)C(N)CO | -1.149 | -1.147 |
| CC(C)(C)CN=C(O)C(N)CO | CC(C)(C)CNC(=O)C(N)CO | -0.555 | -0.561 |
| CC(C)(C)CNC(O)C(=N)CO | CC(C)(C)CNC(=O)C(N)CO | -1.085 | -1.052 |
| CC(C)(C)CNC(O)=C(N)CO | CC(C)(C)CNC(=O)C(N)CO | -1.255 | -1.228 |
| COC(=O)COC=CO | COC(=O)COCC=O | -0.232 | -0.227 |
| COC(O)=COC=CO | COC(=O)COCC=O | -1.534 | -1.497 |
| COC(O)=COCC=O | COC(=O)COCC=O | -1.115 | -1.085 |
| CCCCOC1CCCC(CN=O)O1 | CCCCOC1CCCC(C=NO)O1 | -0.620 | -0.628 |
>>>

**Answer**
## Tautomeric equilibria, calculated (isolated molecules, 298.15 K, ±0.02 eV)